
Sunday, January 1, 2012

WHAT??? A NEW Post??

So... it's a new year, and it seems like maybe a good time to try to start blogging again. I kept meaning to get caught up from the last post, but being so busy with three boys and some other stuff (AJ deploying, finding out we were moving, moving cross-country, etc.) I just haven't gotten to it. I've been ignoring it. But now that we're more or less settled, I feel like maybe I can actually get back into the habit. I hate that Tim's life up till now is so not documented on here, and that there's a huge gap with the other boys. Maybe I'll do a post with a mini-catch up??

Pasted in at this point: a data listing
'''
## Crystal structures (computed, from a machine-learned potential, ±0.7 kcal/mol per atom)

Ba3NiSb2O9
Space group P6_3mc (No. 186), 30 atoms in the conventional cell
Cell: a = 5.757 Å, c = 14.263 Å
Ba ×2; neighbours 12 O at 2.84–2.91 Å
Ba ×2; neighbours 12 O at 2.75–3.19 Å
Ba ×2; neighbours 12 O at 2.88–2.96 Å
Ni ×2; neighbours 6 O at 2.03–2.14 Å
Sb ×2; neighbours 6 O at 1.92–2.05 Å
Sb ×2; neighbours 6 O at 1.95–2.02 Å
O ×6; neighbours 2 Sb at 2.02–2.05 Å, 4 Ba at 2.88–3.19 Å
O ×6; neighbours 1 Sb at 1.95 Å, 1 Ni at 2.14 Å, 4 Ba at 2.75–2.88 Å
O ×6; neighbours 1 Sb at 1.92 Å, 1 Ni at 2.03 Å, 4 Ba at 2.89–2.91 Å
Volume 204.7 Å³ per formula unit, formation energy -817 kcal/mol

Ba3NiSb2O9
Space group P6_3/mmc (No. 194), 30 atoms in the conventional cell
Cell: a = 5.811 Å, c = 14.358 Å
Ba ×2; neighbours 12 O at 2.91–2.93 Å
Ba ×4; neighbours 12 O at 2.91–2.98 Å
Ni ×2; neighbours 6 O at 2.08 Å
Sb ×4; neighbours 6 O at 1.92–2.06 Å
O ×6; neighbours 2 Sb at 2.06 Å, 4 Ba at 2.91–2.98 Å
O ×12; neighbours 1 Sb at 1.92 Å, 1 Ni at 2.08 Å, 4 Ba at 2.91–2.97 Å
Volume 209.9 Å³ per formula unit, formation energy -820 kcal/mol

BaNi4Sc6O15
Space group C2/c (No. 15), 104 atoms in the conventional cell
Cell: a = 11.743 Å, b = 10.526 Å, c = 9.565 Å, β = 90.96 °
Ba ×4; neighbours 12 O at 2.80–3.24 Å
Sc ×8; neighbours 6 O at 1.98–2.38 Å
Sc ×8; neighbours 6 O at 2.02–2.30 Å
Sc ×8; neighbours 6 O at 1.98–2.28 Å
Ni ×8; neighbours 6 O at 1.90–2.13 Å
Ni ×8; neighbours 6 O at 2.03–2.15 Å
O ×4; neighbours 2 Ni at 1.94 Å, 2 Sc at 2.08 Å
O ×4; neighbours 2 Sc at 1.98 Å, 2 Ni at 2.04 Å
O ×8; neighbours 2 Ni at 1.93–2.13 Å, 2 Sc at 2.15 Å, 1 Ba at 2.96 Å
O ×8; neighbours 2 Sc at 2.04–2.08 Å, 2 Ni at 2.06–2.12 Å, 1 Ba at 2.97 Å
O ×8; neighbours 3 Sc at 1.98–2.04 Å, 1 Ba at 2.80 Å
O ×8; neighbours 2 Ni at 1.90–2.09 Å, 2 Sc at 2.11–2.16 Å, 1 Ba at 3.24 Å
O ×8; neighbours 2 Ni at 2.03–2.07 Å, 2 Sc at 2.06–2.07 Å, 1 Ba at 3.15 Å
O ×8; neighbours 2 Ni at 1.92–2.15 Å, 2 Sc at 2.11–2.15 Å, 1 Ba at 2.97 Å
O ×4; neighbours 6 Sc at 2.28–2.38 Å
Volume 295.5 Å³ per formula unit, formation energy -1740 kcal/mol

BaNi2Sc8O15
Space group Cmc2_1 (No. 36), 104 atoms in the conventional cell
Cell: a = 11.946 Å, b = 10.711 Å, c = 9.694 Å
Ba ×4; neighbours 12 O at 2.77–3.49 Å
Sc ×4; neighbours 6 O at 2.02–2.47 Å
Sc ×4; neighbours 6 O at 2.02–2.34 Å
Sc ×8; neighbours 6 O at 2.03–2.33 Å
Sc ×8; neighbours 6 O at 2.03–2.27 Å
Sc ×8; neighbours 6 O at 2.03–2.16 Å
Ni ×8; neighbours 6 O at 2.06–2.14 Å
O ×8; neighbours 1 Ni at 2.06 Å, 3 Sc at 2.11–2.12 Å, 1 Ba at 3.00 Å
O ×8; neighbours 3 Sc at 2.03–2.10 Å, 1 Ni at 2.07 Å, 1 Ba at 3.49 Å
O ×4; neighbours 3 Sc at 2.02–2.05 Å, 1 Ba at 2.80 Å
O ×4; neighbours 3 Sc at 2.02–2.05 Å, 1 Ba at 2.77 Å
O ×8; neighbours 3 Sc at 2.03–2.12 Å, 1 Ni at 2.14 Å
O ×8; neighbours 3 Sc at 2.06–2.18 Å, 1 Ni at 2.07 Å, 1 Ba at 3.06 Å
O ×8; neighbours 3 Sc at 2.09–2.16 Å, 1 Ni at 2.10 Å, 1 Ba at 2.87 Å
O ×8; neighbours 3 Sc at 2.07–2.11 Å, 1 Ni at 2.12 Å, 1 Ba at 3.33 Å
O ×4; neighbours 6 Sc at 2.27–2.47 Å
Volume 310.1 Å³ per formula unit, formation energy -2089 kcal/mol
'''

Anyway, trite as it may be, I'd like to start off the year with my "resolutions." I hate that word, and the thoughts it brings up (I'm going to lose X lbs, etc). However, my resolutions are a little different. And hopefully I'll keep them.

1) Keep growing in my relationship with Christ and my heavenly Father. To do this, I want to keep up with my reading through the Bible (currently in 1 Samuel). I also want to find our "home" church here and get plugged in with a community group and hopefully a good preschool group for the boys.

2) Grow my relationship with my husband. It's so easy to just "coast" in marriage, and then one day you realize how long it's been since you really communicated with your husband. Or at least it seems that way in my life. I really want to start having regular(ish) date nights where we go somewhere we can really talk, not just go to a movie or something. We need to put in some serious work with all the stressors we have day to day on us and our relationship.

3) Spend some serious play/teaching time with all three boys, but Josh in particular. I am so lazy in this area! I keep wanting to get set up to do some little mini-lessons with him to get him ready for K next year, but still haven't done it! Part of it is that I always seem to be so busy with just caring for the boys and AJ and keeping up with house work. Part of it is just me being lazy. I want to make a little spot for him to be able to work at. Still trying to figure out where this will be. I might get a little table and put in his room. Or maybe in the guest room. I don't know. Anyone with ideas on what to do or how to get started or what to start with (another problem I have had getting this going), please please email or comment on this or FB me!! I may or may not use your suggestions, but I'd love to hear them!

So... that's about it. I would like to lose the 15 lbs. I put on during the move, and we'll be joining the YMCA here in order to help the kids use some energy, and me get some work out time in. We're all very excited about this, but it's not a vow I'm making or anything. It would be nice, though...

Crystal structures (calculated, from a machine-learned potential, ±0.03 eV per atom)

### FeBi25O39
Space group P1 (No. 1), 65 atoms in the conventional cell
Cell: a = 8.787 Å, b = 8.823 Å, c = 14.262 Å, α = 90.49 °, β = 90.35 °, γ = 109.77 °
Fe: neighbours 4 O at 1.87–1.89 Å
Bi: neighbours 3 to 5 O at 2.05–2.81 Å
O: neighbours 3 to 4 Bi at 2.05–2.81 Å, 0 to 1 Fe at 1.87–1.89 Å
Volume 1040.5 Å³ per formula unit, formation energy -78.49 eV per formula unit

---

### FeBi25O40
Space group P23 (No. 195), 66 atoms in the conventional cell
Cell: a = 10.148 Å
Fe ×1; neighbours 4 O at 1.89 Å
Bi ×12; neighbours 5 O at 2.08–2.60 Å
Bi ×12; neighbours 5 O at 2.05–2.60 Å
Bi ×1; neighbours 4 O at 1.98 Å
O ×12; neighbours 3 Bi at 2.08–2.58 Å
O ×4; neighbours 1 Fe at 1.89 Å, 3 Bi at 2.53 Å
O ×12; neighbours 3 Bi at 2.05–2.60 Å
O ×4; neighbours 3 Bi at 2.21 Å
O ×4; neighbours 3 Bi at 2.22 Å
O ×4; neighbours 4 Bi at 1.98–2.60 Å
Volume 1045.1 Å³ per formula unit, formation energy -78.51 eV per formula unit
(end of the data)

What are YOUR New Year's resolutions??


Shannon said...

Yeah! Ditto! Well, except for the 15 lbs. part. Add a few...well...several pounds and I'm right there with ya! LOVE your first Resolution!!! Amen! And a big YUP about the dating your man thing! I can't believe how quickly the first 5 yrs. of Bren's life have gone and basically, in 13 yrs.-ish, they'll be gone to college and I don't want to sit there across the table from a virtual "stranger" who's experienced all the same things as I have, but with his own viewpoint that I have no idea about b/c I've never bothered to ask...which happens far too frequently b/c I'm so tapped out from just the care and keeping of the Lau boys (Vin included). Great thing to "RESOLVE" to do to keep up! When I think of New Year's "Resolutions," I think of the RESOLVE that Daniel and Shedrach, Meshach and Abednego had to maintain for DECADES while they lived in Captivity. So I'd rather make "RESOLVE-olutions" than just "resolutions." ;)

Pasted in at this point: a data listing
=====
Crystal structures (calculated, ±1.5 kcal/mol per atom)

DyNi12B6
Space group R-3m (No. 166), 57 atoms in the conventional cell
Cell: a = 9.463 Å, c = 7.325 Å
Dy ×3 at 0.0000 0.0000 0.0000; neighbours 18 Ni at 3.03–3.24 Å, 6 B at 3.10 Å
Ni ×18 at 0.3698 0.0000 0.5000; neighbours 4 B at 2.03–2.06 Å, 7 Ni at 2.46–2.56 Å, 2 Dy at 3.24 Å
Ni ×18 at 0.1774 0.0887 0.6364; neighbours 3 B at 2.09 Å, 9 Ni at 2.47–2.59 Å, 1 Dy at 3.03 Å
B ×18 at 0.7087 0.8544 0.6183; neighbours 7 Ni at 2.03–2.09 Å, 1 Dy at 3.10 Å
Volume 189.4 Å³ per formula unit, formation energy -161 kcal/mol

---

PuOF
Space group F-43m (No. 216), 12 atoms in the conventional cell
Cell: a = 5.609 Å
Pu ×4 at 0.0000 0.5000 0.5000; neighbours 4 F at 2.43 Å, 4 O at 2.43 Å
O ×4 at 0.7500 0.2500 0.2500; neighbours 4 Pu at 2.43 Å
F ×4 at 0.2500 0.7500 0.7500; neighbours 4 Pu at 2.43 Å
Volume 44.1 Å³ per formula unit, formation energy -261 kcal/mol

---

CaCuGa
Space group C2/m (No. 12), 12 atoms in the conventional cell
Cell: a = 10.135 Å, b = 4.424 Å, c = 7.193 Å, β = 132.62 °
Ca ×4 at 0.5545 0.0000 0.8084; neighbours 6 Cu at 3.02–3.29 Å, 6 Ga at 3.10–3.27 Å, 4 Ca at 3.60–3.78 Å
Ga ×4 at 0.8303 0.0000 0.3953; neighbours 3 Cu at 2.53–2.66 Å, 1 Ga at 2.66 Å, 6 Ca at 3.10–3.27 Å
Cu ×4 at 0.6668 0.5000 0.2328; neighbours 3 Ga at 2.53–2.66 Å, 1 Cu at 2.70 Å, 6 Ca at 3.02–3.29 Å
Volume 59.3 Å³ per formula unit, formation energy -23 kcal/mol

---

Mg16CrAl12
Space group I-43m (No. 217), 58 atoms in the conventional cell
Cell: a = 10.436 Å
Mg ×24 at 0.9578 0.6434 0.6434; neighbours 5 Al at 2.89–3.14 Å, 7 Mg at 3.04–3.13 Å
Mg ×8 at 0.1684 0.1684 0.1684; neighbours 6 Al at 3.03 Å, 3 Mg at 3.04 Å, 1 Cr at 3.04 Å
Al ×24 at 0.2244 0.5903 0.5903; neighbours 3 Al at 2.67–2.73 Å, 7 Mg at 2.89–3.14 Å, 1 Cr at 3.17 Å
Cr ×2 at 0.0000 0.0000 0.0000; neighbours 4 Mg at 3.04 Å, 12 Al at 3.17 Å
Volume 568.3 Å³ per formula unit, formation energy 6 kcal/mol

---

LiHoAu2
Space group Fm-3m (No. 225), 16 atoms in the conventional cell
Cell: a = 6.755 Å
Li ×4 at 0.5000 0.5000 0.5000; neighbours 8 Au at 2.92 Å, 6 Ho at 3.38 Å
Ho ×4 at 0.5000 0.0000 0.5000; neighbours 8 Au at 2.92 Å, 6 Li at 3.38 Å, 12 Ho at 4.78 Å
Au ×8 at 0.2500 0.7500 0.2500; neighbours 4 Ho at 2.92 Å, 4 Li at 2.92 Å, 6 Au at 3.38 Å
Volume 77.0 Å³ per formula unit, formation energy -59 kcal/mol

---

GdPtSb
Space group F-43m (No. 216), 12 atoms in the conventional cell
Cell: a = 6.627 Å
Gd ×4 at 0.0000 0.0000 0.5000; neighbours 4 Sb at 2.87 Å, 6 Pt at 3.31 Å, 12 Gd at 4.69 Å
Sb ×4 at 0.7500 0.7500 0.2500; neighbours 4 Gd at 2.87 Å, 4 Pt at 2.87 Å
Pt ×4 at 0.0000 0.5000 0.5000; neighbours 4 Sb at 2.87 Å, 6 Gd at 3.31 Å
Volume 72.8 Å³ per formula unit, formation energy -48 kcal/mol

---

MoW3Se6S2
Space group P3m1 (No. 156), 12 atoms in the conventional cell
Cell: a = 3.243 Å, c = 34.363 Å
Mo ×1 at 0.6667 0.3333 0.2856; neighbours 6 Se at 2.51 Å
W ×1 at 0.3333 0.6667 0.0964; neighbours 6 Se at 2.52 Å
W ×1 at 0.3333 0.6667 0.4686; neighbours 6 S at 2.42 Å
W ×1 at 0.6667 0.3333 0.6523; neighbours 6 Se at 2.52 Å
Se ×1 at 0.3333 0.6667 0.3344; neighbours 3 Mo at 2.51 Å
Se ×1 at 0.3333 0.6667 0.7013; neighbours 3 W at 2.52 Å
Se ×1 at 0.6667 0.3333 0.0474; neighbours 3 W at 2.52 Å
Se ×1 at 0.6667 0.3333 0.1454; neighbours 3 W at 2.52 Å
Se ×1 at 0.3333 0.6667 0.2368; neighbours 3 Mo at 2.51 Å
Se ×1 at 0.3333 0.6667 0.6033; neighbours 3 W at 2.52 Å
S ×1 at 0.6667 0.3333 0.4239; neighbours 3 W at 2.42 Å
=====
-- end --

Caren said...

Those are great resolutions! I have the same ones, but i just havent written them down :)

The Pences said...

My goals for 2012 are pretty similar to yours!
The very best thing you can do to "prep" Josh for school (and you know this!) is to read with and to him often. Even if that's all you do, he'll be fine!
For us, the dining room table seems to be the best place for Joanna to "work." I can see and help her, but James can't get up there yet. We also have a bar that works similarly well. There are a ton of sites (check Pinterest) for homeschool sorts of activities. One I keep stumbling upon is "I Can Teach My Child" -- that's probably the address, but I'm not sure; you can search it. Have fun!